There is now a toggle in your inventory, that when clicked, will LOCK your hot-bar and not allow you to change your currently used hot-bar item by clicking it with the mouse, only the 1 - 9 hot -keys and mouse-wheel will scroll them at that point. 现在物品栏有一个切换选项,就是在...
/*
Relaxed crystal structures (calculated, from a machine-learned potential, ±1.2 kcal/mol per atom)

ZrMn6Sn6
Space group P6/mmm (No. 191), 13 atoms in the conventional cell
Cell: a = 5.395 Å, c = 8.929 Å
Zr ×1 at 0.0000 0.0000 0.0000; neighbours 8 Sn at 2.93–3.11 Å, 12 Mn at 3.49 Å
Mn ×6 at 0.0000 0.5000 0.2474; neighbours 4 Mn at 2.70 Å, 6 Sn at 2.70–2.79 Å, 2 Zr at 3.49 Å
Sn ×2 at 0.3333 0.6667 0.0000; neighbours 6 Mn at 2.70 Å, 3 Sn at 3.11 Å, 3 Zr at 3.11 Å
Sn ×2 at 0.3333 0.6667 0.5000; neighbours 6 Mn at 2.74 Å, 9 Sn at 3.11–3.47 Å
Sn ×2 at 0.0000 0.0000 0.3287; neighbours 6 Mn at 2.79 Å, 1 Zr at 2.93 Å, 7 Sn at 3.06–3.47 Å
Volume 225.1 Å³ per formula unit, formation energy -61 kcal/mol

SrTa2Mn
Space group R-3m (No. 166), 12 atoms in the conventional cell
Cell: a = 4.120 Å, c = 19.439 Å
Sr ×3 at 0.6667 0.3333 0.8333; neighbours 8 Ta at 3.41–4.03 Å, 6 Mn at 4.02 Å, 6 Sr at 4.12 Å
Ta ×6 at 0.3333 0.6667 0.9593; neighbours 3 Mn at 2.51 Å, 9 Ta at 2.86–4.12 Å, 4 Sr at 3.41–4.03 Å
Mn ×3 at 0.3333 0.6667 0.6667; neighbours 6 Ta at 2.51 Å, 6 Sr at 4.02 Å
Volume 95.2 Å³ per formula unit, formation energy 64 kcal/mol

Ta2VMn
Space group P4/mmm (No. 123), 4 atoms in the conventional cell
Cell: a = 4.396 Å, c = 3.102 Å
Ta ×2 at 0.0000 0.5000 0.5000; neighbours 4 V at 2.69 Å, 4 Mn at 2.69 Å, 6 Ta at 3.10 Å
Mn ×1 at 0.0000 0.0000 0.0000; neighbours 8 Ta at 2.69 Å, 2 Mn at 3.10 Å, 4 V at 3.11 Å
V ×1 at 0.5000 0.5000 0.0000; neighbours 8 Ta at 2.69 Å, 2 V at 3.10 Å, 4 Mn at 3.11 Å
Volume 60.0 Å³ per formula unit, formation energy -8 kcal/mol

TaVMn2
Space group Fm-3m (No. 225), 16 atoms in the conventional cell
Cell: a = 5.954 Å
Ta ×4 at 0.5000 0.5000 0.0000; neighbours 8 Mn at 2.58 Å, 6 V at 2.98 Å, 12 Ta at 4.21 Å
Mn ×8 at 0.7500 0.2500 0.7500; neighbours 4 Ta at 2.58 Å, 4 V at 2.58 Å, 6 Mn at 2.98 Å
V ×4 at 0.5000 0.5000 0.5000; neighbours 8 Mn at 2.58 Å, 6 Ta at 2.98 Å
Volume 52.8 Å³ per formula unit, formation energy -18 kcal/mol

Relaxed crystal structures (±0.05 eV per atom)

ZrTaMn2
Space group P4/mmm (No. 123), 4 atoms in the conventional cell
Cell: a = 4.416 Å, c = 3.109 Å
Zr ×1 at 0.5000 0.5000 0.0000; neighbours 8 Mn at 2.70 Å, 2 Zr at 3.11 Å, 4 Ta at 3.12 Å
Ta ×1 at 0.0000 0.0000 0.0000; neighbours 8 Mn at 2.70 Å, 2 Ta at 3.11 Å, 4 Zr at 3.12 Å
Mn ×2 at 0.0000 0.5000 0.5000; neighbours 4 Zr at 2.70 Å, 4 Ta at 2.70 Å, 6 Mn at 3.11 Å
Volume 60.6 Å³ per formula unit, formation energy -0.41 eV per formula unit
Same arrangement of atoms: TiMoW2, Pd2AgSb, Mg2IrCd, Hf2ReAg

---

TbMn12
Space group I4/mmm (No. 139), 26 atoms in the conventional cell
Cell: a = 8.522 Å, c = 4.706 Å
Tb ×2 at 0.0000 0.0000 0.0000; neighbours 20 Mn at 3.04–3.23 Å, 2 Tb at 4.71 Å
Mn ×8 at 0.2500 0.2500 0.2500; neighbours 10 Mn at 2.35–2.62 Å, 2 Tb at 3.23 Å
Mn ×8 at 0.8628 0.5000 0.5000; neighbours 13 Mn at 2.34–2.88 Å, 1 Tb at 3.09 Å
Mn ×8 at 0.2751 0.5000 0.0000; neighbours 10 Mn at 2.44–2.71 Å, 2 Tb at 3.04 Å
Volume 170.9 Å³ per formula unit, formation energy -0.15 eV per formula unit
Same arrangement of atoms: HoMn12, YFe12, YMn12, DyMn12

---

Tb6Mn23
Space group Fm-3m (No. 225), 116 atoms in the conventional cell
Cell: a = 12.371 Å
Tb ×24 at 0.5000 0.0000 0.2035; neighbours 13 Mn at 3.03–3.67 Å, 4 Tb at 3.56 Å
Mn ×4 at 0.0000 0.5000 0.5000; neighbours 8 Mn at 2.57 Å, 6 Tb at 3.67 Å
Mn ×24 at 0.2500 0.2500 0.0000; neighbours 8 Mn at 2.53–2.72 Å, 4 Tb at 3.15 Å
Mn ×32 at 0.1201 0.6201 0.3799; neighbours 10 Mn at 2.57–2.97 Å, 3 Tb at 3.03 Å
*/
(end of the data)
If you place a bed somewhere that would cause you to not spawn without breaking through blocks you will now get a message when trying to set your spawn point letting you know the bed is not in a suitable position. 如果你把床放在某个地方,导致你在不破坏方块的情况下无法生成,你现在会在尝试...
(numbers from a calculation from elsewhere)
+++
Crystal structures (computed, ±6 kJ/mol per atom)

### LiVP4O12
Space group P2_1 (No. 4), 36 atoms in the conventional cell
Cell: a = 5.163 Å, b = 13.215 Å, c = 7.140 Å, β = 98.83 °
Li ×2 at 0.8473 0.0446 0.3760; neighbours 3 O at 1.81–2.07 Å
V ×2 at 0.9785 0.7195 0.9134; neighbours 6 O at 1.94–2.05 Å
P ×2 at 0.5310 0.3651 0.1196; neighbours 4 O at 1.48–1.58 Å
P ×2 at 0.3508 0.6879 0.3184; neighbours 4 O at 1.46–1.61 Å
P ×2 at 0.5152 0.5843 0.9961; neighbours 4 O at 1.49–1.57 Å
P ×2 at 0.7056 0.8320 0.5377; neighbours 4 O at 1.46–1.62 Å
O ×2 at 0.4539 0.1276 0.7970; neighbours 2 P at 1.57–1.61 Å
O ×2 at 0.5509 0.9697 0.9777; neighbours 2 P at 1.57 Å
O ×2 at 0.5042 0.7909 0.3638; neighbours 2 P at 1.58 Å
O ×2 at 0.8903 0.2142 0.8170; neighbours 1 P at 1.49 Å, 1 V at 1.94 Å
O ×2 at 0.1580 0.2432 0.3588; neighbours 1 P at 1.50 Å, 1 V at 1.99 Å
O ×2 at 0.8586 0.9132 0.4680; neighbours 1 P at 1.46 Å, 1 Li at 1.85 Å
O ×2 at 0.4931 0.3810 0.3326; neighbours 2 P at 1.58–1.62 Å
O ×2 at 0.8119 0.3457 0.1073; neighbours 1 P at 1.49 Å, 1 V at 2.01 Å
O ×2 at 0.2787 0.6245 0.8704; neighbours 1 P at 1.50 Å, 1 V at 2.05 Å, 1 Li at 2.07 Å
O ×2 at 0.3365 0.2917 0.0252; neighbours 1 P at 1.48 Å, 1 V at 1.99 Å
O ×2 at 0.3244 0.6312 0.4895; neighbours 1 P at 1.46 Å, 1 Li at 1.81 Å
O ×2 at 0.2279 0.0927 0.0745; neighbours 1 P at 1.49 Å, 1 V at 1.99 Å
Volume 240.7 Å³ per formula unit, formation energy -4321 kJ/mol

---

### TcN
Space group Pm-3m (No. 221), 6 atoms in the conventional cell
Cell: a = 4.011 Å
Tc ×3 at 0.0000 0.0000 0.5000; neighbours 4 N at 2.01 Å
N ×3 at 0.5000 0.5000 0.0000; neighbours 4 Tc at 2.01 Å
Volume 21.5 Å³ per formula unit, formation energy 9 kJ/mol

---

### CdBr2O4
Space group P2_1/c (No. 14), 14 atoms in the conventional cell
Cell: a = 3.576 Å, b = 9.372 Å, c = 7.321 Å, β = 116.37 °
Cd ×2 at 0.5000 0.5000 0.0000; neighbours 6 O at 2.28–2.30 Å
Br ×4 at 0.9357 0.1841 0.0012; neighbours 2 O at 1.71–1.75 Å
O ×4 at 0.9595 0.4166 0.3112; neighbours 1 Br at 1.71 Å, 1 Cd at 2.28 Å
O ×4 at 0.9201 0.1415 0.4110; neighbours 1 Br at 1.75 Å, 2 Cd at 2.30 Å
Volume 109.9 Å³ per formula unit, formation energy -156 kJ/mol

---

### SrBrCl
Space group F-43m (No. 216), 12 atoms in the conventional cell
Cell: a = 7.132 Å
Sr ×4 at 0.5000 0.5000 0.0000; neighbours 4 Cl at 3.09 Å, 6 Br at 3.57 Å
Br ×4 at 0.0000 0.5000 0.0000; neighbours 6 Sr at 3.57 Å
Cl ×4 at 0.2500 0.2500 0.2500; neighbours 4 Sr at 3.09 Å
Volume 90.7 Å³ per formula unit, formation energy -631 kJ/mol

---

### Sr2Cu3AlO7
Space group Fmm2 (No. 42), 104 atoms in the conventional cell
Cell: a = 7.506 Å, b = 22.111 Å, c = 7.287 Å
Sr ×8 at 0.5000 0.4056 0.2321; neighbours 10 O at 2.55–3.27 Å
Sr ×8 at 0.5000 0.5946 0.7307; neighbours 10 O at 2.57–3.23 Å
Al ×8 at 0.0000 0.2507 0.2347; neighbours 4 O at 1.81 Å
Cu ×8 at 0.2495 0.5000 0.4773; neighbours 4 O at 1.84–1.89 Å
Cu ×16 at 0.7500 0.3140 0.4832; neighbours 5 O at 1.91–2.27 Å
O ×4 at 0.5000 0.5000 0.4481; neighbours 2 Cu at 1.89 Å, 4 Sr at 2.62–2.94 Å
O ×4 at 0.5000 0.5000 0.9440; neighbours 2 Cu at 1.89 Å, 4 Sr at 2.61–2.96 Å
O ×8 at 0.5000 0.3068 0.4122; neighbours 1 Al at 1.81 Å, 2 Cu at 1.95 Å, 2 Sr at 2.55–3.18 Å
O ×16 at 0.6774 0.6940 0.7332; neighbours 1 Al at 1.81 Å, 2 Cu at 1.91 Å, 2 Sr at 2.57–3.27 Å
O ×8 at 0.5000 0.3050 0.0522; neighbours 1 Al at 1.81 Å, 2 Cu at 1.95 Å, 2 Sr at 2.58–3.23 Å
O ×16 at 0.2494 0.4166 0.4861; neighbours 2 Cu at 1.84–2.27 Å, 4 Sr at 2.60–2.65 Å
+++
Added Config.json setting "UseSmartWallReplacement", on by default, if you set it off: automatic wall replacement while building will be disabled 添加了Config.json设置“UseSmartWallReplacement”,默认为开,如果你设置关:建造时自动放置墙壁被禁用(译者注:配置名称是“使用智能墙壁放置”) Added Config.json...
修复了 an issue where Angry Tumblers would kill you in the desert, and then track you down from hundreds of blocks away and attack you again at your spawn point 修复了 an issue where only Lost Girl could drop coins, not Nymph. Also applied to Slimer and several other form changing enemie...
[CODE]Terraria.NPC::SpawnNPC() private static int defaultMaxSpawns = 5; private static int defaultSpawnRate = 600;At some point: NPC.spawnRate = NPC.defaultSpawnRate; NPC.maxSpawns = NPC.defaultMaxSpawns;if (Main.GameModeInfo.IsJourneyMode) { CreativePowers.SpawnRateSliderPerPlayerPower power...
setting Lighting settings Lightless Chasms Lightning Lightning Aura Lightning Aura Cane Lightning Aura Rod Lightning Aura Sentry Lightning Aura Staff Lightning Aura sentry summons Lightning Aura summon weapons Lightning Boots Lightning Boots/Crafting tree Lightning Bug Lightning Bug in a Bottle Lightning ...
See alsoBedsfor setting a player's spawn point. AHouse(orHome) is a structure built by the player that TownNPCsrequire in order to spawn, with one House required per NPC. A structure must meet several requirements in order to function as a House (see details below). You can check if ...
Damage reduction Death Defense Drowning Extra jump Fall damage Ghost Hairstyles Health Health regeneration Inventory Loadouts Luck Mana Movement speed Player stats Social slots Spawn...
Fixed a bug where a character could sometimes spawn in the Crimson biome in the newly created world Resolved a bug where the “Lucky Break” accomplishment would unlock without fulfilling the given criteria Fixed a bug that caused the grid cursor to not move along with the player character Reso...
The Graveyard is a mini-biome that starts to appear when five or more Tombstones are in close proximity of the player and becomes a functional biome when at least 7 tombstones are nearby [1]. Unique Graveyard enemies spawn here day and night, as well as